Videos archived from 06 January 2011 Evening
The text is interrupted here by numbers from a calculation:
<<<
Crystal structures (calculated, from a machine-learned potential, ±5 kJ/mol per atom)

### K3AlH6
Space group P2_1/c (No. 14), 20 atoms in the conventional cell
Cell: a = 5.963 Å, b = 5.901 Å, c = 10.258 Å, β = 125.00 °
K ×2 at 0.5000 0.5000 0.0000
K ×4 at 0.7566 0.0199 0.2526
Al ×2 at 0.0000 0.5000 0.5000
H ×4 at 0.8549 0.2639 0.5303
H ×4 at 0.1988 0.1811 0.9688
H ×4 at 0.7378 0.0089 0.7951
Volume 147.8 Å³ per formula unit, formation energy -274 kJ/mol

---

### K3AlH6
Space group P2 (No. 3), 40 atoms in the conventional cell
Cell: a = 12.256 Å, b = 3.913 Å, c = 15.230 Å, β = 90.23 °
K ×2 at 0.9786 0.4936 0.7261
K ×2 at 0.2412 0.5036 0.1277
K ×2 at 0.2032 0.4971 0.8572
K ×2 at 0.5216 0.9830 0.2260
K ×2 at 0.2980 0.0097 0.3570
K ×2 at 0.7430 0.9827 0.3721
Al ×1 at 0.5000 0.6963 0.5000
Al ×1 at 0.0000 0.2137 0.5000
Al ×1 at 0.5000 0.2909 0.0000
Al ×1 at 0.0000 0.1941 0.0000
H ×2 at 0.5829 0.5110 0.0622
H ×2 at 0.8394 0.9958 0.7728
H ×2 at 0.5779 0.0676 0.9354
H ×2 at 0.8772 0.9901 0.2388
H ×2 at 0.1168 0.9915 0.9908
H ×2 at 0.5122 0.9369 0.4138
H ×2 at 0.0111 0.4351 0.0861
H ×2 at 0.6612 0.4815 0.2734
H ×2 at 0.0835 0.9944 0.4384
H ×2 at 0.6168 0.4942 0.5105
H ×2 at 0.0777 0.4365 0.5653
H ×2 at 0.6227 0.4981 0.7398
Volume 182.6 Å³ per formula unit, formation energy -200 kJ/mol

---

### KAlH8N4
Space group P2_1 (No. 4), 28 atoms in the conventional cell
Cell: a = 5.760 Å, b = 11.502 Å, c = 5.777 Å, β = 111.56 °
K ×2 at 0.1301 0.7507 0.3702
Al ×2 at 0.6088 0.5003 0.1091
H ×2 at 0.3742 0.2802 0.1645
H ×2 at 0.3354 0.2192 0.1279
H ×2 at 0.8523 0.5695 0.1246
H ×2 at 0.3778 0.9311 0.6488
H ×2 at 0.9983 0.8445 0.7947
H ×2 at 0.7016 0.6552 0.5001
H ×2 at 0.6305 0.6960 0.3979
H ×2 at 0.1009 0.8042 0.8671
N ×2 at 0.3072 0.5959 0.9715
N ×2 at 0.5270 0.9041 0.1910
N ×2 at 0.2766 0.4178 0.6488
N ×2 at 0.8536 0.0812 0.2238
Volume 178.0 Å³ per formula unit, formation energy 116 kJ/mol


Crystal structure (±0.05 eV per atom)

### KAlH4P2O9
Space group P2_1/c (No. 14), 136 atoms in the conventional cell
Cell: a = 9.966 Å, b = 9.067 Å, c = 16.182 Å, β = 100.61 °
K ×4 at 0.6108 0.4444 0.3893; neighbours 10 O at 2.63–3.47 Å
K ×4 at 0.2694 0.6554 0.2705; neighbours 11 O at 2.69–3.33 Å
Al ×4 at 0.9119 0.8113 0.3053; neighbours 6 O at 1.82–2.04 Å
Al ×4 at 0.4290 0.0818 0.3508; neighbours 6 O at 1.86–1.92 Å
P ×4 at 0.2168 0.3319 0.3900; neighbours 4 O at 1.51–1.60 Å
P ×4 at 0.8576 0.4829 0.2606; neighbours 4 O at 1.51–1.58 Å
P ×4 at 0.5987 0.8050 0.3030; neighbours 4 O at 1.51–1.59 Å
P ×4 at 0.6681 0.1349 0.5090; neighbours 4 O at 1.51–1.59 Å
H ×4 at 0.9772 0.0713 0.3683; neighbours 1 O at 0.97 Å
H ×4 at 0.8565 0.0086 0.4082; neighbours 1 O at 0.98 Å
H ×4 at 0.9434 0.7177 0.4617; neighbours 1 O at 0.98 Å
H ×4 at 0.9099 0.2600 0.5644; neighbours 1 O at 0.99 Å
H ×4 at 0.2909 0.5496 0.4407; neighbours 1 O at 0.99 Å
H ×4 at 0.9603 0.3888 0.3832; neighbours 1 O at 1.00 Å
H ×4 at 0.5187 0.2096 0.6016; neighbours 1 O at 1.00 Å
H ×4 at 0.7616 0.9233 0.5306; neighbours 1 O at 0.99 Å
O ×4 at 0.0978 0.3234 0.4353; neighbours 1 P at 1.51 Å
O ×4 at 0.3268 0.4495 0.4339; neighbours 1 H at 0.99 Å, 1 P at 1.60 Å, 3 K at 2.97–3.20 Å
O ×4 at 0.1739 0.3861 0.2995; neighbours 1 P at 1.53 Å, 1 Al at 1.88 Å, 1 K at 2.69 Å
O ×4 at 0.2948 0.1862 0.3980; neighbours 1 P at 1.53 Å, 1 Al at 1.91 Å
O ×4 at 0.9341 0.6272 0.2609; neighbours 1 P at 1.51 Å, 1 Al at 1.85 Å, 1 K at 3.33 Å
O ×4 at 0.9166 0.3705 0.2071; neighbours 1 P at 1.52 Å, 1 Al at 1.84 Å, 1 K at 2.76 Å
>>>
chanson pour eveDiabetes Detection : What are the symptoms of type 2 diabetes?
Sajan Jhoot Maat Bolo - 6th January 2011 pt2
Infiniti EX35 Columbus Ohio
Diabetes Detection : What tests detect diabetes?
Diabetes Detection : When should I get emergency care if I have diabetes?
MYO Müdür
Sajan Re Jhoot Mat Bolo 6th janc 2011 pt2
Sevim Deran - Kederli Günlerimde
Diabetes Detection : How often should I see my doctor if I have diabetes?
E.Didot: "Etre vigilant"
salut les amoureux par christian Arnault
Diabetes Detection : How are blood sugar levels tested?
Truyen thuyet toc trang 1E
Diabetes Detection : What is a "glycosylated hemoglobin" or "hemoglobin A1c" test?
Diabetes Detection : Why should I should I have my urine checked if I have diabetes?
Chinese Small Cap Stock TV – January 6, 2011
madurumda madurum xD çok komik
Diabetes Detection : How often should I have my eyes checked if I have diabetes?
Diabetes Detection : How often should I be screened for heart disease if I have diabetes?
Rétrospective de l'année 2010
Diabetes Info For Family And Friends : How can I recognize when someone's having low blood sugar lev
Diabetes Info For Family And Friends : How do you assist a person who is having low blood sugar reac
Foie de veau aux griottes et poivre de Séchuan
Diabetes Detection : Why should I have the sensation in my feet checked if I have diabetes?
Présentation de l'application Avatar Kinect
Dental Cavities And Fillings : How long do dental fillings last?
Sevim Deran - Sihirli Aşk
Accidente Guárico
Gunaho Ka Devta 6th December 2011 Part2
Diabetes Prevention : What are risk factors for developing diabetes?
Diabetes Info For Family And Friends : What do I do if a person with diabetes loses consciousness?
20 Best WordPress Plugins
Question - Réponses: intervention CAT anémie aigue [partIII]
Türk Kahvesi - Prof. Dr. Mehmet Bekaroğlu _1
Gunaho Ka Devta 6th December 2011 Part3
Türk Kahvesi - Prof. Dr. Mehmet Bekaroğlu _2
Jhalak Dikhla - 6th January 2010 - pt3
Diabetes Detection : How often should the hemoglobin A1c test be performed?
Diabetes Prevention : Is it possible to prevent type 1 diabetes?
Gulaal [Episode 35] - 6th January 2011 pt4
Olivier Dacourt dans Luis Attaque !
[Walkthrough] Super Mario Bros 3 [02]
Türk Kahvesi - Prof. Dr. Mehmet Bekaroğlu _3
Diabetes Info For Family And Friends : What local resources are available for diabetics and their fr
Diabetes Prevention : How should I care for my skin if I have diabetes?
Tanju Okan - Kalbi Kırık Serseri
Microsoft Flight Simulator vs Next-Gen 2011 Flight Sim
Türk Kahvesi - Prof. Dr. Mehmet Bekaroğlu _4
LeAnn aurait des implants ?
Diabetes Prevention : How do I know what an appropriate meal size is if I have diabetes?
Pasted in at this point: simulation data
____________
Relaxed crystal structures (computed, ±0.07 eV/atom)

### MnNi2Zn
Space group Fm-3m (No. 225), 16 atoms in the conventional cell
Cell: a = 5.783 Å
Mn ×4 at 0.5000 0.5000 0.0000
Zn ×4 at 0.5000 0.0000 0.0000
Ni ×8 at 0.7500 0.7500 0.7500
Volume 48.3 Å³ per formula unit, formation energy -0.242 eV/atom

---

### NpMn2
Space group Fd-3m (No. 227), 24 atoms in the conventional cell, origin choice 2
Cell: a = 7.275 Å
Np ×8 at 0.8750 0.3750 0.8750
Mn ×16 at 0.5000 0.5000 0.0000
Volume 48.1 Å³ per formula unit, formation energy 0.036 eV/atom


### NpMn3
Space group Pm-3m (No. 221), 4 atoms in the conventional cell
Cell: a = 3.978 Å
Np ×1 at 0.5000 0.5000 0.5000; neighbours 12 Mn at 2.81 Å, 6 Np at 3.98 Å
Mn ×3 at 0.5000 0.0000 0.0000; neighbours 4 Np at 2.81 Å, 8 Mn at 2.81 Å
Volume 63.0 Å³ per formula unit, formation energy 0.112 eV/atom
Same arrangement of atoms: HfRu3, TiAl3, Be3Tc, NdSn3

---

### NpMn2Si2
Space group I4/mmm (No. 139), 10 atoms in the conventional cell
Cell: a = 3.892 Å, c = 10.400 Å
Np ×2 at 0.5000 0.5000 0.5000; neighbours 8 Si at 3.00 Å, 8 Mn at 3.25 Å, 4 Np at 3.89 Å
Mn ×4 at 0.0000 0.5000 0.7500; neighbours 4 Si at 2.40 Å, 4 Mn at 2.75 Å, 4 Np at 3.25 Å
Si ×4 at 0.5000 0.5000 0.8845; neighbours 4 Mn at 2.40 Å, 1 Si at 2.40 Å, 4 Np at 3.00 Å
Volume 78.8 Å³ per formula unit, formation energy -0.511 eV/atom
Same arrangement of atoms: CeAg2Ge2, NdZn2Si2, ZrNi2P2, SrIr2Ge2

---

### Mn3O4
Space group I4_1/amd (No. 141), 28 atoms in the conventional cell, origin choice 2
Cell: a = 5.771 Å, c = 9.348 Å
Mn ×4 at 0.5000 0.2500 0.1250; neighbours 4 O at 2.03 Å
Mn ×8 at 0.7500 0.7500 0.2500; neighbours 6 O at 1.93–2.26 Å
O ×16 at 0.5000 0.5277 0.2590; neighbours 4 Mn at 1.93–2.26 Å
Volume 77.8 Å³ per formula unit, formation energy -2.098 eV/atom


# Crystal structures (computed, machine-learned potential, ±0.03 eV/atom)

### Co2LaSmO5
Space group P1 (No. 1), 144 atoms in the conventional cell
Cell: a = 10.810 Å, b = 11.362 Å, c = 17.306 Å, α = 109.16 °, β = 107.62 °, γ = 90.02 °
La: neighbours 8 to 9 O at 2.32–3.41 Å
Sm: neighbours 8 O at 2.25–3.26 Å
Co: neighbours 4 to 6 O at 1.92–2.26 Å
O: neighbours 2 Co at 1.92–2.26 Å, 0 to 4 Sm at 2.25–3.26 Å, 0 to 4 La at 2.32–3.41 Å
Volume 118.9 Å³ per formula unit, formation energy -2.564 eV/atom

---

### Sr4Co5LaO15
Space group C2/m (No. 12), 50 atoms in the conventional cell
Cell: a = 16.090 Å, b = 5.388 Å, c = 6.587 Å, β = 105.53 °
Sr ×4 at 0.5992 0.5000 0.4017; neighbours 12 O at 2.68–2.72 Å
Sr ×4 at 0.7002 0.0000 0.8006; neighbours 12 O at 2.67–2.74 Å
La ×2 at 0.5000 0.0000 0.0000; neighbours 12 O at 2.63–2.69 Å
Co ×4 at 0.8985 0.0000 0.0991; neighbours 6 O at 1.86–1.91 Å
Co ×2 at 0.0000 0.5000 0.5000; neighbours 6 O at 1.87–1.92 Å
Co ×4 at 0.7014 0.0000 0.3035; neighbours 6 O at 1.89–1.93 Å
O ×8 at 0.9507 0.7469 0.2932; neighbours 2 Co at 1.90 Å, 1 La at 2.64 Å, 3 Sr at 2.68–2.72 Å
O ×8 at 0.6467 0.2460 0.1009; neighbours 2 Co at 1.90–1.92 Å, 1 La at 2.63 Å, 3 Sr at 2.68–2.74 Å
O ×4 at 0.7500 0.7500 0.5000; neighbours 2 Co at 1.89 Å, 4 Sr at 2.69 Å
O ×4 at 0.8000 0.0000 0.1955; neighbours 2 Co at 1.86–1.90 Å, 4 Sr at 2.67–2.71 Å
O ×4 at 0.9023 0.5000 0.6017; neighbours 2 Co at 1.87–1.93 Å, 1 La at 2.67 Å, 3 Sr at 2.69–2.72 Å
O ×2 at 0.0000 0.0000 0.0000; neighbours 2 Co at 1.91 Å, 2 La at 2.69 Å, 2 Sr at 2.70 Å
Volume 275.1 Å³ per formula unit, formation energy -2.041 eV/atom

---

### SrCo3La2O9
Space group P3c1 (No. 158), 30 atoms in the conventional cell
____________
The piece goes on here.
Sajan Jhoot Maat Bolo - 6th January 2011 pt3
Diabetes Prevention : Is it possible to prevent the complications of diabetes?
Onur Yılmaz dogum gunu
Türk Kahvesi - Prof. Dr. Mehmet Bekaroğlu _5
Diabetes Prevention : How should I care for my teeth and gums if I have diabetes?
BarisManco 68.Dogumgunu 6304 Kagan Emirzeoglu 2.01.2011
Diabetes Prevention : What is an "autoimmune disease"?
Diabetes Prevention : Why is type 1 diabetes considered an autoimmune disease?
Diabetes Prevention : What environmental factors contribute to diabetes?
Diabetes Prevention : Is diabetes just a problem in the USA and other "Western" nations?
Diabetes Prevention : Why are people getting type 2 diabetes at a younger age?
Discovering Heart Disease : What do I do if I think I'm having a heart attack?
SINIF 2010 Bölüm 54 Part 3
Diabetes Prevention : Is it possible to prevent type 2 diabetes?
Basak Kar-- MaYdanoz Destesiyem--SÜPERRR
Discovering Heart Disease : Are the symptoms of heart attack different for women?
samsam 003
Discovering Heart Disease : Should I take an aspirin after a heart attack?
Gulaal 6th January 2011 PT-4
Discovering Heart Disease : What are the tests for detecting congenital heart disease?
Sajan Re Jhoot Mat Bolo [Episode 214] - 6th january 2011 pt4
Zeki Müren - Aklımda Sen Fikrimde Sen
Les Rumeurs du Jour
Discovering Heart Disease : How do I learn more about my heart condition?
Wo rehne Wali - 6th Jan 2010 - Pt4
Discovering Heart Disease : How can I examine myself for heart disease?
Jeff Hardy - Swanton Bomb [HQ]
Discovering Heart Disease : Who should I have on my healthcare team if I have a heart disease?
Discovering Heart Disease : How does a person's general health affect their heart disease treatment?
Discovering Heart Disease : What are the early symptoms of heart disease?
Pasted in at this point: a data listing
+++
Crystal structure (calculated, from a machine-learned potential, ±1.2 kcal/mol per atom)

### HoV2Fe10
Space group Immm (No. 71), 26 atoms in the conventional cell
Cell: a = 4.724 Å, b = 8.429 Å, c = 8.505 Å
Ho ×2 at 0.0000 0.5000 0.5000; neighbours 18 Fe at 3.00–3.22 Å, 2 V at 3.05 Å, 2 Ho at 4.72 Å
V ×4 at 0.5000 0.0000 0.6418; neighbours 1 V at 2.41 Å, 12 Fe at 2.58–2.91 Å, 1 Ho at 3.05 Å
Fe ×8 at 0.7500 0.2500 0.2500; neighbours 8 Fe at 2.36–2.60 Å, 2 V at 2.58 Å, 2 Ho at 3.22 Å
Fe ×4 at 0.5000 0.2799 0.5000; neighbours 8 Fe at 2.45–2.68 Å, 2 V at 2.65 Å, 2 Ho at 3.00 Å
Fe ×4 at 0.0000 0.0000 0.2267; neighbours 8 Fe at 2.42–2.68 Å, 2 V at 2.61 Å, 2 Ho at 3.05 Å
Fe ×4 at 0.0000 0.8574 0.5000; neighbours 9 Fe at 2.40–2.63 Å, 4 V at 2.91 Å, 1 Ho at 3.01 Å
Volume 169.3 Å³ per formula unit, formation energy -4 kcal/mol


Polymorphs of SnHPO5 (computed, machine-learned potential, ±7 meV/atom)

1) P-1, 96.9 Å³ per formula unit, energy above the lowest 763 meV/atom; a = 5.354 Å, b = 6.127 Å, c = 6.753 Å, α = 112.4 °, β = 95.8 °, γ = 104.3 °
   Sn: 6 to 8 O at 1.90–2.90 Å
   P: 1 H at 1.38 Å, 3 O at 1.49–1.64 Å
   H: 1 P at 1.38 Å
   O: 0 to 1 O at 1.48 Å, 1 to 2 Sn at 1.90–2.90 Å, 0 to 1 P at 1.49–1.64 Å

2) P-1, 90.5 Å³ per formula unit, energy above the lowest 8 meV/atom; a = 5.244 Å, b = 5.274 Å, c = 7.441 Å, α = 106.6 °, β = 108.2 °, γ = 98.5 °
   Sn: 6 O at 2.01–2.05 Å
   P: 4 O at 1.52–1.56 Å
   H: 1 O at 0.98 Å
   O: 0 to 1 H at 0.98 Å, 1 to 2 Sn at 2.01–2.05 Å, 0 to 1 P at 1.52–1.56 Å

3) P-1, 87.7 Å³ per formula unit, energy above the lowest 0 meV/atom; a = 5.172 Å, b = 5.176 Å, c = 7.407 Å, α = 69.7 °, β = 71.3 °, γ = 88.5 °
   Sn: 6 O at 1.99–2.06 Å
   P: 4 O at 1.51–1.54 Å
   H: 1 O at 0.98 Å
   O: 0 to 1 H at 0.98 Å, 1 to 2 Sn at 1.99–2.06 Å, 0 to 1 P at 1.51–1.54 Å

Crystal structures (±5 kJ/mol per atom)

### SnH2P2O8
Space group C2/c (No. 15), 52 atoms in the conventional cell
Cell: a = 14.747 Å, b = 8.224 Å, c = 4.880 Å, β = 93.19 °
Sn ×4; neighbours 6 O at 1.96–2.17 Å
P ×8; neighbours 4 O at 1.47–1.63 Å
H ×8; neighbours 1 O at 1.01 Å
O ×8; neighbours 1 P at 1.47 Å
O ×8; neighbours 1 P at 1.55 Å, 1 Sn at 1.96 Å
O ×8; neighbours 1 P at 1.63 Å, 2 Sn at 2.05–2.17 Å
O ×8; neighbours 1 H at 1.01 Å, 1 P at 1.54 Å
Volume 147.7 Å³ per formula unit, formation energy -2449 kJ/mol

### SnHPO5
Space group P-1 (No. 2), 16 atoms in the conventional cell
Cell: a = 5.172 Å, b = 5.176 Å, c = 7.407 Å, α = 69.74 °, β = 71.30 °, γ = 88.46 °
Sn ×1; neighbours 6 O at 2.00–2.06 Å
Sn ×1; neighbours 6 O at 1.99–2.06 Å
P ×2; neighbours 4 O at 1.51–1.54 Å
H ×2; neighbours 1 O at 0.98 Å
O ×2; neighbours 1 H at 0.98 Å, 2 Sn at 2.06 Å
O ×2; neighbours 1 P at 1.53 Å, 1 Sn at 2.00 Å
O ×2; neighbours 1 P at 1.54 Å, 1 Sn at 2.04 Å
O ×2; neighbours 1 P at 1.51 Å, 1 Sn at 2.00 Å
O ×2; neighbours 1 P at 1.53 Å, 1 Sn at 1.99 Å
Volume 87.7 Å³ per formula unit, formation energy -1618 kJ/mol

### SnHPO5
Space group P-1 (No. 2), 16 atoms in the conventional cell
Cell: a = 5.354 Å, b = 6.127 Å, c = 6.753 Å, α = 112.43 °, β = 95.80 °, γ = 104.26 °
Sn ×1; neighbours 8 O at 1.98–2.90 Å
Sn ×1; neighbours 6 O at 1.90–2.21 Å
P ×2; neighbours 1 H at 1.38 Å, 3 O at 1.49–1.64 Å
H ×2; neighbours 1 P at 1.38 Å
O ×2; neighbours 1 O at 1.48 Å, 1 Sn at 2.09 Å
O ×2; neighbours 1 P at 1.49 Å, 1 Sn at 2.10 Å
O ×2; neighbours 2 Sn at 1.90–1.98 Å
O ×2; neighbours 1 O at 1.48 Å, 1 P at 1.64 Å, 2 Sn at 2.21–2.90 Å
O ×2; neighbours 1 P at 1.49 Å, 1 Sn at 2.09 Å
+++
Raskulls - Testbericht
Discovering Heart Disease : What questions should I ask my doctor if I am diagnosed with a heart con
CAD-Voeux 2011.
Discovering Heart Disease : Are clinical trials available for people with heart disease?
Bande-annonce La BM du Seigneur de Jean-Charles Hue
Epilepsy Diagnosis And Treatment : What should I do if I think I have had a seizure?
Zeki Müren - Aşka Gönül Vermem
Epilepsy Diagnosis And Treatment : If I have one seizure, will I definitely have another?
cusco travel - latika adventures
Epilepsy Diagnosis And Treatment : How is a seizure or epilepsy diagnosed?
kesariya Balaam - 6th Jan 2010 - Pt1
Epilepsy Diagnosis And Treatment : What is an "Electroencephalography" or "EEG"?
Vidéo traitement des Cicatrice d'acné par laser CO2 fractionné